'''
# Bond dissociation enthalpies, computed (isolated molecules, 298.15 K, ±0.5 kcal/mol)

## CSCSCS(C)(=O)=O

bond	radicals formed	bond dissociation enthalpy (kcal/mol)
C-H	[CH2]S(=O)(=O)CSCSC + [H]	104.7
C-H	CSCS[CH]S(C)(=O)=O + [H]	95.9
C-H	[CH2]SCSCS(C)(=O)=O + [H]	94.8
C-H	CS[CH]SCS(C)(=O)=O + [H]	91.4
C-S	CSC[S] + [CH2]S(C)(=O)=O	78.1
C-S	[CH3] + CS(=O)(=O)CSC[S]	75.3
C-S	CSCSC[S](=O)=O + [CH3]	72.2
C-S	[CH2]SC + CS(=O)(=O)C[S]	70.6
C-S	C[S] + [CH2]SCS(C)(=O)=O	69.2
C-S	[CH2]SCSC + C[S](=O)=O	66.0

## O=CCCC(=O)F

bond	radicals formed	bond dissociation enthalpy (kcal/mol)
C-F	O=[C]CCC=O + [F]	122.0
C-C	[CH2]CC=O + O=[C]F	96.9
C-H	O=CC[CH]C(=O)F + [H]	95.2
C-H	O=C[CH]CC(=O)F + [H]	92.6
C-H	O=[C]CCC(=O)F + [H]	90.6
C-C	[CH]=O + [CH2]CC(=O)F	84.2
C-C	[CH2]C=O + [CH2]C(=O)F	79.8

## CC(=O)OC=NO

bond	radicals formed	bond dissociation enthalpy (kcal/mol)
C-H	CC(=O)O[C]=NO + [H]	111.0
C-H	[CH2]C(=O)OC=NO + [H]	98.3
C-C	[CH3] + O=[C]OC=NO	96.8
C-O	CC([O])=O + [CH]=NO	95.3
O-H	CC(=O)OC=N[O] + [H]	87.4
C-O	C[C]=O + [O]C=NO	68.8
N-O	CC(=O)OC=[N] + [OH]	64.1

## CC1CCCC1C(F)F

bond	radicals formed	bond dissociation enthalpy (kcal/mol)
C-F	CC1CCCC1[CH]F + [F]	121.6
C-H	[CH2]C1CCCC1C(F)F + [H]	102.0
C-H	CC1CCCC1[C](F)F + [H]	101.4
C-H	CC1CCC[C]1C(F)F + [H]	98.2
C-H	CC1[CH]CCC1C(F)F + [H]	97.1
C-H	CC1C[CH]CC1C(F)F + [H]	96.9
C-H	CC1CC[CH]C1C(F)F + [H]	96.9
C-H	C[C]1CCCC1C(F)F + [H]	95.3
C-C	CC1[CH]CCC1 + F[CH]F	93.4
C-C	[CH3] + FC(F)C1[CH]CCC1	86.8

## CN=C(C)CCCl

bond	radicals formed	bond dissociation enthalpy (kcal/mol)
C-H	CN=C(C)C[CH]Cl + [H]	98.3
C-H	[CH2]C(CCCl)=NC + [H]	92.0
C-H	CN=C(C)[CH]CCl + [H]	89.9
C-H	[CH2]N=C(C)CCCl + [H]	88.0
C-C	CN=[C]CCCl + [CH3]	87.7
C-C	C[C]=NC + [CH2]CCl	86.8
C-Cl	[CH2]CC(C)=NC + [Cl]	85.6
C-C	[CH2]C(C)=NC + [CH2]Cl	78.7
C-N	[CH3] + CC(=[N])CCCl	73.1

## C#Cc1nc(CN)cs1

bond	radicals formed	bond dissociation enthalpy (kcal/mol)
C-C	[C]#C + NCc1cs[c]n1	136.6
C-H	[C]#Cc1nc(CN)cs1 + [H]	130.6
C-H	C#Cc1nc(CN)[c]s1 + [H]	118.2
N-H	C#Cc1nc(C[NH])cs1 + [H]	100.7
C-C	C#Cc1n[c]cs1 + [CH2]N	99.4
C-H	C#Cc1nc([CH]N)cs1 + [H]	80.2
C-N	C#Cc1nc([CH2])cs1 + [NH2]	74.9

## CC(C#N)CCC(=O)O

bond	radicals formed	bond dissociation enthalpy (kcal/mol)
C-C	C[CH]CCC(=O)O + [C]#N	120.5
O-H	CC(C#N)CCC([O])=O + [H]	110.9
C-O	CC(C#N)CC[C]=O + [OH]	110.2
C-H	[CH2]C(C#N)CCC(=O)O + [H]	103.2
C-H	CC(C#N)[CH]CC(=O)O + [H]	101.4
C-H	CC(C#N)C[CH]C(=O)O + [H]	95.3
C-C	[CH2]CC(C)C#N + O=[C]O	94.0
C-H	C[C](C#N)CCC(=O)O + [H]	90.4
C-C	[CH2]C(C)C#N + [CH2]C(=O)O	88.6
C-C	[CH3] + N#C[CH]CCC(=O)O	83.2
C-C	C[CH]C#N + [CH2]CC(=O)O	82.4

## CN=C(C)[Si](C)(C)C

bond	radicals formed	bond dissociation enthalpy (kcal/mol)
C-H	[CH2][Si](C)(C)C(C)=NC + [H]	101.0
C-Si	CN=C(C)[Si](C)C + [CH3]	90.8
C-H	[CH2]C(=NC)[Si](C)(C)C + [H]	90.0
C-H	[CH2]N=C(C)[Si](C)(C)C + [H]	86.1
C-Si	C[C]=NC + C[Si](C)C	82.2
C-C	CN=[C][Si](C)(C)C + [CH3]	78.6
C-N	[CH3] + CC(=[N])[Si](C)(C)C	65.6
'''

How many lines further up contain "enthalpies"?

1

Atrium in the UZH main building

Our Partners

The Cen­ter for Child Well-Be­ing and De­vel­op­ment is a re­search cen­ter at the Uni­ver­si­ty of Zurich that co­op­er­ates with sev­er­al part­ners in or­der to guar­an­tee a strong con­nec­tion be­tween re­search ac­tiv­i­ty and pol­i­cy de­sign. This key as­pect of our work en­sures that our projects are to pro­duce high-qual­i­ty em­pir­i­cal ev­i­dence of both aca­d­e­m­ic in­ter­est and pol­i­cy rel­e­vance.

Dri­ven by the shared be­lief in the im­por­tance of sci­en­tif­ic ev­i­dence in pol­i­cy-mak­ing, we es­tab­lished a long- term re­search part­ner­ship with the Unit­ed Na­tions Chil­dren Fund (UNICEF). To­geth­er we aim to im­prove both the state of knowl­edge in the field of Child De­vel­op­ment and the ef­fec­tive­ness of in­ter­ven­tion in low- and mid­dle-in­come coun­tries. More­over, we work close­ly with the Swiss Agency for De­vel­op­ment and Co­op­er­a­tion (SDC), which is Switzer­land’s in­ter­na­tion­al co­op­er­a­tion agency with­in the Fed­er­al De­part­ment of For­eign Af­fairs (FDFA). Oth­er part­ners in­clude:

The De­part­ment of Eco­nom­ics at the Uni­ver­si­ty of Zurich is one of the lead­ing re­search cen­ters in Eu­rope. The broad field of re­search of the in­sti­tute cov­ers all im­por­tant sub-ar­eas of eco­nom­ics. Most of the re­search is con­duct­ed us­ing an in­ter­dis­ci­pli­nary ap­proach that com­bines mod­ern eco­nom­ics with his­tor­i­cal, po­lit­i­cal sci­ence, psy­cho­log­i­cal, bi­o­log­i­cal and so­ci­o­log­i­cal el­e­ments. Af­fil­i­at­ed to the In­sti­tute are the world-renowned Lab­o­ra­to­ry of Be­hav­io­ral Eco­nom­ics and Ex­per­i­men­tal Eco­nom­ics and the Lab­o­ra­to­ry for the Study of So­cial and Neur­al Sys­tems.
UNICEF has long been known for its fo­cus on de­liv­er­ing health, ed­u­ca­tion and pro­tec­tion pro­grams for dis­ad­van­taged chil­dren around the world. From its ear­li­est days, UNICEF has also rec­og­nized the im­por­tance of gen­er­at­ing and us­ing ev­i­dence to guide poli­cies and pro­grams for chil­dren. The needs and pri­or­i­ties of ev­i­dence gen­er­a­tion will evolve over time as ques­tions are an­swered and new chal­lenges emerge. This com­mit­ment to data, re­search and eval­u­a­tion has grown over time, as both UNICEF and its part­ners seek the most ef­fec­tive ways to sup­port chil­dren’s rights. This col­lab­o­ra­tion with UZH is key to de­liv­er high qual­i­ty re­search that will in­form UNICEF prac­tice.
The Swiss Agency for De­vel­op­ment and Co­op­er­a­tion (SDC) is Switzer­land’s in­ter­na­tion­al co­op­er­a­tion agency with­in the Fed­er­al De­part­ment of For­eign Af­fairs (FDFA). SDC is re­spon­si­ble for the over­all co­or­di­na­tion of de­vel­op­ment ac­tiv­i­ties and hu­man­i­tar­i­an aid de­liv­ered by the Swiss Con­fed­er­a­tion. The goal of de­vel­op­ment co­op­er­a­tion is that of re­duc­ing pover­ty. It is meant to fos­ter eco­nom­ic self-re­liance and state au­ton­o­my, to con­trib­ute to the im­prove­ment of pro­duc­tion con­di­tions, to help in find­ing so­lu­tions to en­vi­ron­men­tal prob­lems, and to pro­vide bet­ter ac­cess to ed­u­ca­tion and ba­sic health­care ser­vices. SDC works close­ly with its part­ners based on ev­i­dence of what works and does not work. That is the rea­son why SDC is sup­port­ing the CCWD re­search pro­gram (with CHF 2.5 mil­lion for 2015-2019) aim­ing to pro­mote in­no­v­a­tive, ev­i­dence-based re­search, which will con­trib­ute to in­creas­ing UNICEF’s and oth­er part­ners’ ef­fec­tive­ness in ad­dress­ing child-spe­cif­ic de­vel­op­ment chal­lenges.

Our net­work

Donors and Partners

University of Rwanda

University of Rwanda

University of Zurich

University of Zurich

University of Malawi – College of Medicine

University of Malawi – College of Medicine

University of Alberta

University of Alberta

Universitá Degli Studi di Torino

Universitá Degli Studi di Torino

UNICEF Switzerland

UNICEF Switzerland





UNICEF Ethiopia

UNICEF Ethiopia

UNICEF Armenia

UNICEF Armenia



TRECC – Transforming Education in Ivory Coast

TRECC – Transforming Education in Ivory Coast

Tigo Guatemala

Tigo Guatemala

Stevens Institute of Technology

Stevens Institute of Technology

Stanford University

Stanford University

SHEVA (Empowering woman and girls in Guatemala)

SHEVA (Empowering woman and girls in Guatemala)

São Paulo State Secretariat of Education

São Paulo State Secretariat of Education

Roger Federer Foundation

Roger Federer Foundation

Right to play

Right to play

Princeton University

Princeton University

Northwestern University

Northwestern University

National Statistic Office Malawi

National Statistic Office Malawi





Ministry of Education of Ivory Coast

Ministry of Education of Ivory Coast



Malawi Ministry of Health

Malawi Ministry of Health

Kamuzu University of Health Sciences

Kamuzu University of Health Sciences

Johns Hopkins University

Johns Hopkins University

Jacobs Foundation

Jacobs Foundation

Itaú BBA

Itaú BBA

ISI Foundation

ISI Foundation

Innovations for Poverty Action (IPA)

Innovations for Poverty Action (IPA)

UNICEF Office of Innovation

UNICEF Office of Innovation

Harvard University

Harvard University

Great Lakes Technologies

Great Lakes Technologies

Gezira State Government

Gezira State Government

Gezira State Council for Child Welfare

Gezira State Council for Child Welfare

Gezira NCCW

Gezira NCCW

Center for Social Research Malawi

Center for Social Research Malawi

Association of Early Childhood Development in Malawi

Association of Early Childhood Development in Malawi
